Hiccup Haddock was ready to beat his head against the wall. What had started out as a simple trip to the store had turned into a one going on two hour long shopping spree. He scowled at the back of the person responsible. The 20-year-old loved his boyfriend more than anything in the world, his larger than life personality, the way he smothered Hiccup with affection and made him laugh even when he was the butt of the joke. And it was that same guy Hiccup wanted to throttle right now.

He and Jack had gone for what should've been a quick and painless trip to the store for baby gifts. Their friend Tia was due in less than a month and despite having just had her baby shower there were still some things she needed. Hiccup sighed glancing down once more at the list on his phone, things like bath care items, diapers and other essentials were still unchecked on her registry. He really didn't get it, things like that should be number one priority for people to buy when getting someone baby gifts. True she'd gotten many essentials already including a crib, changing table, tons of wipes, bottles, and an endless supply of outfits.

When he and Jack had heard what she was still in need of Jack had practically sprinted out to the car, stopped only by Hiccup reminding him that he was only in his boxers. But he had to admit he felt pretty bad for her too, after all she was going at this alone and needed all the help she could get. His scowl deepened as he thought of the baby's father and how the bastard had taken off like a coward as soon as Tia had told him she was pregnant. Neither he or Jack had ever liked the guy, he'd lost count of the number of times they'd told her she could do better. Her ex was to put it bluntly the definition of a fuckboy. For him it was all about sex and nothing else, sure he claimed he wanted a relationship but he never put any effort beyond convincing her to sleep with him.

Unfortunately Tia was a fairly easy target for him, she'd never had a boyfriend before and naively believed every word he said no matter how often everyone else warned her that what he was doing was not normal. She forgave the countless times he cheated on her, often he blamed the other girls and Tia would always take his side. It wasn't until she revealed her pregnancy that he finally showed his true colors and she realized how wrong she'd really been. He'd called her a whore, saying there was no way it was his and that he was glad he'd fucked all those other women because at least they were smart enough to not get pregnant.

Poor Tia she'd been left in tears, alone and scared she'd called Jack and within minutes both he and Hiccup were at her apartment comforting her. They offered her whatever assistance she needed, Jack even going so far as to say he would make sure her ex was in an unfortunate "accident." Honestly Hiccup had never seen Jack that mad before, sure he was furious too but Jack was livid. It'd taken both of them to calm him down and make him realize that while attacking her boyfriend may seem justified, he wouldn't be able to help Tia if he was in prison for murder. Or wake up next to Hiccup every morning.

So they focused their energy and time on helping Tia instead, at least one of them if not both went to her doctor's appointments with her and helped her weigh out her options if she chose to keep the baby or not. Sure she had her parents living in the next town over but it was easier to have Jack or Hiccup or both help her out since they were literally ten minutes down the road. She had a few other close friends too but none who were as dedicated to helping as they were. Hiccup didn't hold it against any of them, really at this age the last thing any of them needed to be thinking about was having a baby. Barely a couple years out of high school it was hard enough balancing work, college for those who elected to go and having a social life.

But Tia was one of their closest friends and had been there for them more times than either of them could count. There was no way they could let her go through this alone. Which is how they ended up at the store on a busy Saturday afternoon shopping for extra baby supplies. Or at least they would be if Jack hadn't got sidetracked by the section of baby clothes. Brightly colored fabrics and patterns made for the tiniest of humans took up a good chunk of the clothing area, if it wasn't for Jack's bleached white hair Hiccup might've actually lost him in there. He tried not to groan as he watched Jack wander about excitedly picking up every cute outfit he could find, gasping in delight as if he'd found gold before he'd toss the garments into the cart despite Hiccup's protests.

As of now the cart had probably a dozen or so outfits ranging from onesies to pants and shirts even a baby tuxedo. Hiccup shook his head he loved Jack but damn it if the boy couldn't stay on task just once.

"Oh my God Hiccup this is the cutest thing ever," Jack exclaimed rushing towards him, "seriously we have to get it!"

Hiccup surveyed the navy blue onesie in Jack's outstretched hand, it had tons of paint splotches printed on it in various shades of yellow, green, red and light blue. He had to admit it was cute and totally fit Tia's personality but considering they were a little tight on cash as it was Hiccup shook his head.

"Put it back it's not what we came here for," Hiccup replied sternly, "same goes for these too." Hiccup pointed to the clothes in the cart.

"Aww but come on she needs these," Jack pouted, "baby's need a lot of clothes you know." Oh brother of all the excuses Jack could use.

"Yes they do but she already has a whole closet full and we already decided to buy her the bath time kit instead," Hiccup argued handing the clothes back to him. Jack continued to pout as he methodically put back each of the items he'd pulled, pausing occasionally to sigh dramatically acting as if not buying the clothes was the equivalent of letting her unborn baby freeze to death.

Hiccup tried not to laugh, yes he loved his boyfriend but he could be the world's biggest drama queen. He glanced up as Jack approached him, stubbornly holding onto three of the remaining outfits. "Jack we talked about this," Hiccup warned not wanting to argue further. "Please Hic they're all on sale we could easily afford these along with the bath time kit," Jack begged, "I crunched the numbers in my head we could do it."

Hiccup inhaled sharply as he took a look at the clothes in Jack's outstretched hands. He could clearly see the sales tags and truthfully they probably could make it work since the bath stuff wasn't too expensive. But Hiccup was a frugal guy and well no matter how practical it would be for her to have extra baby clothes he still couldn't fully justify buying them.

"Please Hic please," Jack whined batting his big blue eyes. Hiccup chuckled, "oh can those eyes get any bigger? Alright let me think about it." Jack fist pumped the air in victory, honestly it was hard to believe he was actually older than Hiccup by a few months. Hiccup turned back once more to his phone to double check the price of the bath kit but was interrupted by the sound of a baby cooing. Oh no. Hearing Jack gasp he fought hard not to roll his eyes, this trip was never going to end. "Oh well hello little one," Jack gushed as he waved at the baby who was situated in a cart that pulled up next to theirs. "You are so cute," Jack continued, "oh Hiccup look isn't she adorable."

Hiccup glanced over at the baby who was giggling and clapping her hands at having received the attention. "Yeah she is," Hiccup agreed. A woman appeared from behind one of the racks smiling apologetically at the boys as she came up to her cart. "Sorry are we in your way," she asked timidly. Her slightly disheveled blonde hair and make-up free face told them she was a fairly new mom. "No not at all I was just thinking this has to be the cutest baby I've ever seen," Jack replied kindly waving at the baby again. The woman smiled in relief, "oh thank you this is Samantha." "Aww hi Samantha," Jack said nearly giddy, "how old is she?"

"10 months," the woman answered sweetly. "Aww big girl now huh," Jack asked as Samantha reached out a pudgy hand trying to grab him. "Wow you sure are good with kids," the woman commented, "normally she's a little shy around strangers." Jack shrugged, "had to help with a lot of babies over the years, I'm Jack by the way and that's my boyfriend over there Hiccup." He gestured with his thumb in Hiccup's general direction and frankly Hiccup would've preferred if he hadn't, they really didn't have time for a chat as they were already late.

"Nice to meet you I'm Caroline," she replied, "shopping for your own baby?" She motioned to the clothes Jack was still holding. "Oh no our friend is due in a few weeks so we're just getting her a few remaining things," Jack explained. "Oh that's sweet does she know if it's a boy or a girl," Caroline asked. "A boy," Jack answered, "she's really excited and so are we since we get to be surrogate uncles right Hic?"

Hiccup nodded, "oh yeah speaking of which…"

"We still need to choose an outfit," Jack interrupted missing the cue completely, "which one do you think is cutest?"

Caroline shook her head bashfully, "oh I don't know they're all adorable." Jack thought for a moment eyeing the garments then got an idea. Walking up to Samantha he held up two of the footie pajamas he'd picked out, he already decided he'd get the paint splattered onesie. "Which do you like best," he asked her softly. Samantha merely eyeballed the pajamas curiously her bright blue eyes darting back and forth between them. One pair had brown and white stripes with a fuzzy teddy bear head on the chest and the other was light blue with a fuzzy turtle on the tummy. "Jack uh what're you doing," Hiccup said confused, "she's a baby." "Duh who better to pick a baby outfit," Jack replied as if it were the most obvious answer.

Hiccup thought this was ridiculous, they were already gonna be late as it was to visit with Tia and they had yet to pick up what they actually came for. He couldn't imagine how a baby was gonna help them choose anything. Samantha reached her hand out and made a grab for the pajamas with the teddy bear on it giggling playfully. "And we have a winner," Jack announced happily placing the turtle pj's back on the rack. Hiccup's eyebrows nearly shot off his head how had that just happened? He watched as Jack continued to make Samantha laugh by making silly faces or playing peek-a-boo. Hiccup honestly felt a bit out of place.

Hiccup wouldn't say he was bad with kids but Jack was on a whole different level when it came to being around them. Of course Jack had had a ton of practice over the years, he was 8 years older than his little sister and had two younger cousins one of which was barely above 2 years old. Hiccup had plenty of extended family including small cousins but he only saw them a few times a year so it was really no surprise that between the two of them Jack was more confident when it came to babies.

"Aww you're gonna be amazing if you decide to have kids," Caroline commented as Jack made her daughter fall into another fit of giggles.

"Thanks I definitely want kids," he paused turning to Hiccup, "hey Hic we should have a baby!"

Hiccup just about fainted was Jack serious? They'd talked about possibly having kids in the future but that was a long ways off as far as Hiccup was concerned. "Jack we can't have a baby right now," Hiccup pointed out, "I mean we'd either have to adopt or use a surrogate, do you have any idea how much that costs?" Jack bit his lip as he thought about it. "Um a lot," he said in honest confusion. Hiccup face palmed wondering how on Earth his boyfriend could be so dense at times.

"Let me put it to you this way take our combined monthly income and multiply it by at least 20," Hiccup said matter-of-factly. He tried to keep a straight face as Jack did the calculations in his head, Hiccup had researched it before mostly because he too wanted a family someday. Though he liked women and men he was fairly certain he was gonna end up with a man. Then Jack had come along and well it pretty much confirmed what he already knew.

Jack's eyes grew wide as he figured out the final tally. "That's almost $60,000," Jack exclaimed. Hiccup nodded, "yep adoption is usually $50,000 and surrogacy is anywhere from $60,000 to $100,000. Sorry Jack but we're gonna have to wait a little longer." Jack pouted as he thought of how much it would cost them to have a baby, no wonder people complained so much about how difficult it was.

"But we will someday right," Jack asked. Hiccup smiled, "yeah someday but in the meantime we do have a little nephew who's due to arrive any day." That made Jack smile and he leaned forward giving Hiccup a big kiss on the cheek. So they weren't gonna be parents for a while, that was okay they would soon have a nephew to dote on. "Aww that's so sweet," Caroline said wiping a stray tear away, "well I have to get going but it was wonderful meeting you both and I do wish you the best in your future plans to have children." "Thank you and it was nice meeting you too," Jack replied smiling while Hiccup nodded, "and you too Miss Samantha." Samantha only clapped and giggled more but they were pretty sure she was saying the same thing.

After waving goodbye Jack went back to perusing the clothes picking up a formal white christening gown in a plastic bag. "Huh didn't know they made wedding gowns for babies," Jack commented giving it a once over. Hiccup smirked, "Jack that's a christening gown, you know when families take their children to church and have them christened?" Jack frowned immediately shoving it back on the rack, he wasn't raised religiously and no one in his immediate family was either but he'd heard of christenings and didn't really like the idea. Honestly he thought dumping water on the poor baby's head was just mean unless it was bath time. Hiccup was raised similarly except some members of his extended family were religious and so he'd gone to a few christenings in his time, like Jack he too wasn't a fan.

"Ok Jack enough with the outfits we're already late," Hiccup urged checking his phone for the hundredth time. "Hang on you still need to pick out an outfit for the little munchkin," Jack argued, "I already picked out the onesie I like and we can both go in on the pj's so now you need to pick a onesie." Hiccup groaned, "Jack I don't need to pick out anything now let's go." But Jack wasn't giving up, before Hiccup even had a chance to react he'd grabbed his arm and dragged him over the clothes rack with a large 30% off sign on top. "Come on Hic would it kill you to pick something that's both practical and fun?"

Hiccup sighed sharply knowing damn well he was not going to get out of this and well the baby clothes were pretty adorable. He supposed it really couldn't hurt seeing as babies did tend to outgrow their clothes quickly and it was for their soon-to-be born nephew. Doing his best not to look at Jack because he couldn't stand to see that triumphant smile of his, he began perusing the onesies knowing he was gonna kick himself later for letting Jack talk him into this. Three onesies in he found the perfect one, light gray with red, green and blue dinosaur shapes covering every inch of it. He could clearly make out the T-rex, Stegosaurus, Triceratops and Apatosaurus silhouettes, it was honestly too cute for him to ignore.

"That is so adorable," Jack squealed excitedly, "she's gonna love it." Hiccup nodded, "yeah we both managed to pick out something that she'd love." It was true the painted onesie Jack picked definitely spoke to Tia's artistic side while the dinosaurs spoke to her love of the Jurassic Park films. Setting the clothes into their cart they made a mad dash towards the bath aisle before finally making it out of the store and heading to Tia's, nearly half an hour late.

To do:
Starting at the line with "N=C=NC[S]", write out the rest of the lines further down.

Input:
**Computed heats of reaction (gas phase, 298.15 K, ±0.03 eV)**

reaction: type, heat of reaction (eV), Gibbs energy of reaction (eV), log10 K
- COP(=O)(OC)OCc1ccncc1 + C ⇌ COP(=O)(OC)OC + Cc1ccncc1: exchange of groups with methane, 0.164, 0.014, -0.2
- COc1ccc(COP(=O)(OC)OC)cc1 + O ⇌ COP(=O)(O)OC + COc1ccc(CO)cc1: hydrolysis of the phosphate, 0.181, 0.038, -0.7
- C#CCCOP(OC)OC + C ⇌ C#CC + CCOP(OC)OC: exchange of groups with methane, 0.076, 0.017, -0.3
- C=C(C)COP(OC)OC + Br ⇌ COP(OC)OCC(C)(C)Br: addition of hydrogen bromide to the C=C bond, -0.883, -0.394, 6.7
- CCCOP(OC)OC + C ⇌ CCC + COP(OC)OC: exchange of groups with methane, 0.270, 0.173, -2.9
- COP(OC)OCBr + ClCl ⇌ COP(OCCl)OCBr + Cl: chlorination of a saturated carbon, -1.267, -1.226, 20.7

* * *

**Electron affinities of radicals (calculated, gas phase, 298.15 K, ±1.9 kJ/mol)**

| radical | anion | electron affinity (kJ/mol) |
| --- | --- | --- |
| [NH]c1ccc(CN=C=N)cc1 | N=C=NCc1ccc([NH-])cc1 | 184.3 |
| N=C=NC[S] | N=C=NC[S-] | 238.8 |

* * *

Reaction thermochemistry (computed, gas phase, 298.15 K, machine-learned potential, ±0.9 kcal/mol)

reaction	type	reaction enthalpy (kcal/mol)	Gibbs energy of reaction (kcal/mol)	log10 K
O=[N+]([O-])c1ccccc1Cc1cc(O)no1 + water, O = Oc1cc(Cc2ccccc2)on1 + nitric acid, O[N+](=O)[O-]	reverse of the nitration of the aromatic ring with nitric acid	28.4	26.5	-19.4
O=[N+]([O-])c1c(O)noc1Cc1ccccc1 + water, O = Oc1cc(Cc2ccccc2)on1 + nitric acid, O[N+](=O)[O-]	reverse of the nitration of the aromatic ring with nitric acid	27.6	25.3	-18.6

Result:
| N=C=NC[S] | N=C=NC[S-] | 238.8 |

* * *

Reaction thermochemistry (computed, gas phase, 298.15 K, machine-learned potential, ±0.9 kcal/mol)

reaction	type	reaction enthalpy (kcal/mol)	Gibbs energy of reaction (kcal/mol)	log10 K
O=[N+]([O-])c1ccccc1Cc1cc(O)no1 + water, O = Oc1cc(Cc2ccccc2)on1 + nitric acid, O[N+](=O)[O-]	reverse of the nitration of the aromatic ring with nitric acid	28.4	26.5	-19.4
O=[N+]([O-])c1c(O)noc1Cc1ccccc1 + water, O = Oc1cc(Cc2ccccc2)on1 + nitric acid, O[N+](=O)[O-]	reverse of the nitration of the aromatic ring with nitric acid	27.6	25.3	-18.6